== Input ==
____________
**Conformers (computed, isolated molecules, atoms numbered as in the SMILES, hydrogens last, ±0.004 eV)**

**C[Si](C)(C)[C@@H]1C[C@@H]2[C@@H]1OCN[C@@H]2S(=O)(=O)[C@@H](O)NC(N)=O**

| conformer | shape | relative energy (eV) |
| --- | --- | --- |
| 1 | C1-Si2-C5-C6 -71°; N11-C12-S13-O14 167°; C12-S13-C16-O17 146°; S13-C16-O17-H41 -32°; S13-C16-N18-C19 105°; C6 on C7 equatorial; C5 on C8 equatorial; S13 on C12 axial; hydrogen bond N11-H···O21 2.03 Å; hydrogen bond O17-H···O14 2.06 Å | 0.000 |
| 2 | C1-Si2-C5-C6 171°; N11-C12-S13-O14 -171°; C12-S13-C16-O17 -173°; S13-C16-O17-H41 45°; S13-C16-N18-C19 91°; C6 on C7 equatorial; C5 on C8 equatorial; S13 on C12 axial; hydrogen bond O17-H···O15 2.29 Å | 0.041 |
| 3 | C1-Si2-C5-C6 -72°; N11-C12-S13-O14 172°; C12-S13-C16-O17 45°; S13-C16-O17-H41 -179°; S13-C16-N18-C19 121°; C6 on C7 equatorial; C5 on C8 equatorial; S13 on C12 axial | 0.065 |
| 4 | C1-Si2-C5-C6 52°; N11-C12-S13-O14 168°; C12-S13-C16-O17 -84°; S13-C16-O17-H41 -45°; S13-C16-N18-C19 96°; hydrogen bond O17-H···O15 2.29 Å; hydrogen bond N20-H···O14 2.21 Å | 0.157 |
| 5 | C1-Si2-C5-C6 51°; N11-C12-S13-O14 -74°; C12-S13-C16-O17 162°; S13-C16-O17-H41 -43°; S13-C16-N18-C19 96°; hydrogen bond O17-H···O14 2.25 Å | 0.174 |

**C[Si](C)(C)[C@@H]1C[C@@H]2[C@@H]1OCN[C@@H]2S(=O)(=O)[C@H](O)NC(N)=O**

| conformer | shape | relative energy (eV) |
| --- | --- | --- |
| 1 | C1-Si2-C5-C6 169°; N11-C12-S13-O14 -50°; C12-S13-C16-O17 -155°; S13-C16-O17-H41 38°; S13-C16-N18-C19 -90°; C6 on C7 equatorial; C5 on C8 equatorial; S13 on C12 axial; hydrogen bond O17-H···O14 2.15 Å | 0.000 |
| 2 | C1-Si2-C5-C6 47°; N11-C12-S13-O14 176°; C12-S13-C16-O17 -151°; S13-C16-O17-H41 35°; S13-C16-N18-C19 -85°; C6 on C7 equatorial; C5 on C8 equatorial; S13 on C12 axial; hydrogen bond O17-H···O15 2.10 Å | 0.024 |
| 3 | C1-Si2-C5-C6 -71°; N11-C12-S13-O14 -58°; C12-S13-C16-O17 -62°; S13-C16-O17-H41 45°; S13-C16-N18-C19 -127°; C6 on C7 equatorial; C5 on C8 equatorial; S13 on C12 axial; hydrogen bond O17-H···N11 1.92 Å | 0.062 |
| 4 | C1-Si2-C5-C6 -70°; N11-C12-S13-O14 -171°; C12-S13-C16-O17 60°; S13-C16-O17-H41 -94°; S13-C16-N18-C19 89°; C6 on C7 equatorial; C5 on C8 equatorial; S13 on C12 axial; hydrogen bond O17-H···O21 1.76 Å | 0.069 |
____________

== To do ==
Copy the lines further up exactly.

== Result ==
**Conformers (computed, isolated molecules, atoms numbered as in the SMILES, hydrogens last, ±0.004 eV)**

**C[Si](C)(C)[C@@H]1C[C@@H]2[C@@H]1OCN[C@@H]2S(=O)(=O)[C@@H](O)NC(N)=O**

| conformer | shape | relative energy (eV) |
| --- | --- | --- |
| 1 | C1-Si2-C5-C6 -71°; N11-C12-S13-O14 167°; C12-S13-C16-O17 146°; S13-C16-O17-H41 -32°; S13-C16-N18-C19 105°; C6 on C7 equatorial; C5 on C8 equatorial; S13 on C12 axial; hydrogen bond N11-H···O21 2.03 Å; hydrogen bond O17-H···O14 2.06 Å | 0.000 |
| 2 | C1-Si2-C5-C6 171°; N11-C12-S13-O14 -171°; C12-S13-C16-O17 -173°; S13-C16-O17-H41 45°; S13-C16-N18-C19 91°; C6 on C7 equatorial; C5 on C8 equatorial; S13 on C12 axial; hydrogen bond O17-H···O15 2.29 Å | 0.041 |
| 3 | C1-Si2-C5-C6 -72°; N11-C12-S13-O14 172°; C12-S13-C16-O17 45°; S13-C16-O17-H41 -179°; S13-C16-N18-C19 121°; C6 on C7 equatorial; C5 on C8 equatorial; S13 on C12 axial | 0.065 |
| 4 | C1-Si2-C5-C6 52°; N11-C12-S13-O14 168°; C12-S13-C16-O17 -84°; S13-C16-O17-H41 -45°; S13-C16-N18-C19 96°; hydrogen bond O17-H···O15 2.29 Å; hydrogen bond N20-H···O14 2.21 Å | 0.157 |
| 5 | C1-Si2-C5-C6 51°; N11-C12-S13-O14 -74°; C12-S13-C16-O17 162°; S13-C16-O17-H41 -43°; S13-C16-N18-C19 96°; hydrogen bond O17-H···O14 2.25 Å | 0.174 |

**C[Si](C)(C)[C@@H]1C[C@@H]2[C@@H]1OCN[C@@H]2S(=O)(=O)[C@H](O)NC(N)=O**

| conformer | shape | relative energy (eV) |
| --- | --- | --- |
| 1 | C1-Si2-C5-C6 169°; N11-C12-S13-O14 -50°; C12-S13-C16-O17 -155°; S13-C16-O17-H41 38°; S13-C16-N18-C19 -90°; C6 on C7 equatorial; C5 on C8 equatorial; S13 on C12 axial; hydrogen bond O17-H···O14 2.15 Å | 0.000 |
| 2 | C1-Si2-C5-C6 47°; N11-C12-S13-O14 176°; C12-S13-C16-O17 -151°; S13-C16-O17-H41 35°; S13-C16-N18-C19 -85°; C6 on C7 equatorial; C5 on C8 equatorial; S13 on C12 axial; hydrogen bond O17-H···O15 2.10 Å | 0.024 |
| 3 | C1-Si2-C5-C6 -71°; N11-C12-S13-O14 -58°; C12-S13-C16-O17 -62°; S13-C16-O17-H41 45°; S13-C16-N18-C19 -127°; C6 on C7 equatorial; C5 on C8 equatorial; S13 on C12 axial; hydrogen bond O17-H···N11 1.92 Å | 0.062 |
| 4 | C1-Si2-C5-C6 -70°; N11-C12-S13-O14 -171°; C12-S13-C16-O17 60°; S13-C16-O17-H41 -94°; S13-C16-N18-C19 89°; C6 on C7 equatorial; C5 on C8 equatorial; S13 on C12 axial; hydrogen bond O17-H···O21 1.76 Å | 0.069 |

Thursday 14 February 2013

The Things We Do For Love - Tony Bradman

February 14th. St Valentine's Day, a celebration of love. One person will be getting a card from me, and she knows who she is - she should do, as this will be the 37th Valentine I've given her, and I hope there will be many more.

But there's another love in my life, one I've been involved with since I was in my teens, and that's writing. I remember declaring my love in my mid-teens. I announced to all and sundry that I had a calling, that I would be a writer and never do anything else. Nobody took much notice at the time, and nobody said be careful what you wish for, although there have been many times since when I wished somebody had.

At any rate, I did achieve my wish, although it took longer than I ever thought it would. I finally went freelance as a writer when I was in my early 30s, and have made my living from my writing ever since. And of course to begin with I did still love writing, although right fromn the beginning I found that I had to put aside things I wanted to write in favour of work that was guaranteed to pay. I've always been a listmaker, but pretty soon I had two lists - one of projects that I had been commissioned to write, and one of stories and poems that I would get around to writing when I had the time. Occasionally I could take an idea from the second list and use it to fulfil a commission. But over the years that second list has only grown.

You might say that I'm very lucky to get commissions and make a living out of my writing. That's true, and I wouldn't want to make my living any other way. Writers, however, are never happy (ask my wife, or indeed, the spouses of any writer), and the grass in that field beyond the fence always looks much juicier and more colourful. I'm proud of everything I've written, and I merrily sign up to do more (good freelancers always take on too much just in case of... well, just in case - ask my agent and my editors). It would however be wonderful suddenly to have a year in which I could simply try writing some of those great ideas I've never got around to.

It's probably not going to happen, though, and sometimes, in my darker moments (writers always have dark moments - ask anyone who knows them!), I tell myself that I fell out of love with writing many years ago, that what I do is just a job, that there are all sorts of things I could do that would be more profitable and interesting and less painful.

Then at the end of another long day of writing against a (missed) deadline I find myself relishing a line, or a paragraph, or a solution to a knotty plot problem I've just come up with. Or I find myself writing a sonnet for my wife on Valentine's day, just for fun. Then I'm like that teenage boy again, and I know I've always loved writing and that I always will. After all, there's no other reason to do it, is there?

Tony Bradman

Tony Bradman's novel Viking Boy is published by Walker Books


Joan Lennon said...

Hear, hear!

Stroppy Author said...

What Joan said! I know what you mean about balancing commissions and ideas, and sometimes it seems the ideas are so squeezed into a corner they will stifle, but it always works out in the end.

Sue Purkiss said...

Absolutely, Tony! (I mean the last bit, about the reason for writing being, in the end, that we love it.)

Lily said...

Great post. Know what you mean about those darker days when you feel you've fallen out of love. I have to work much harder now to get that sheer joy out of writing, compared to when I was a teenager - but it's worth the work (and hopefully the writing is a bit better quality these days...)